Material.
/*
# Crystal structures (computed, from a machine-learned potential, ±5 kJ/mol per atom)

Pr6Fe13Cu
Space group I4/mcm (No. 140), 80 atoms in the conventional cell
Cell: a = 8.074 Å, c = 22.133 Å
Pr ×16 at 0.1633 0.6633 0.3080; neighbours 4 Fe at 2.89–3.26 Å, 10 Pr at 3.24–4.27 Å, 2 Cu at 3.28 Å
Pr ×8 at 0.0000 0.0000 0.1134; neighbours 1 Cu at 3.02 Å, 12 Fe at 3.07–3.26 Å, 5 Pr at 3.49–5.02 Å
Fe ×16 at 0.1778 0.6778 0.4384; neighbours 9 Fe at 2.45–2.73 Å, 3 Pr at 2.89–3.18 Å
Fe ×16 at 0.2080 0.0667 0.0000; neighbours 11 Fe at 2.42–3.53 Å, 2 Pr at 3.07 Å
Fe ×16 at 0.3848 0.8848 0.4013; neighbours 7 Fe at 2.50–2.64 Å, 5 Pr at 3.08–3.26 Å
Fe ×4 at 0.5000 0.0000 0.0000; neighbours 12 Fe at 2.42–2.55 Å
Cu ×4 at 0.5000 0.5000 0.2500; neighbours 10 Pr at 3.02–3.28 Å
Volume 360.7 Å³ per formula unit, formation energy 11 kJ/mol

FePt2Cu
Space group P4/mmm (No. 123), 4 atoms in the conventional cell
Cell: a = 2.742 Å, c = 7.155 Å
Fe ×1 at 0.5000 0.5000 0.0000; neighbours 8 Pt at 2.63 Å, 4 Fe at 2.74 Å
Cu ×1 at 0.5000 0.5000 0.5000; neighbours 8 Pt at 2.64 Å, 4 Cu at 2.74 Å
Pt ×2 at 0.0000 0.0000 0.7512; neighbours 4 Fe at 2.63 Å, 4 Cu at 2.64 Å, 4 Pt at 2.74 Å
Volume 53.8 Å³ per formula unit, formation energy -96 kJ/mol

FeRh2Cu
Space group Fm-3m (No. 225), 16 atoms in the conventional cell
Cell: a = 5.906 Å
Fe ×4 at 0.5000 0.0000 0.5000; neighbours 8 Rh at 2.56 Å, 6 Cu at 2.95 Å
Cu ×4 at 0.0000 0.0000 0.5000; neighbours 8 Rh at 2.56 Å, 6 Fe at 2.95 Å
Rh ×8 at 0.7500 0.2500 0.7500; neighbours 4 Cu at 2.56 Å, 4 Fe at 2.56 Å, 6 Rh at 2.95 Å
Volume 51.5 Å³ per formula unit, formation energy -11 kJ/mol

CuFeRh4S8
Space group F-43m (No. 216), 56 atoms in the conventional cell
Cell: a = 9.820 Å
Fe ×4 at 0.0000 0.0000 0.0000; neighbours 4 S at 2.30 Å
Cu ×4 at 0.7500 0.2500 0.7500; neighbours 4 S at 2.31 Å
Rh ×16 at 0.1236 0.8764 0.3764; neighbours 6 S at 2.34–2.38 Å
S ×16 at 0.8859 0.1141 0.6141; neighbours 1 Cu at 2.31 Å, 3 Rh at 2.34 Å
S ×16 at 0.8650 0.1350 0.1350; neighbours 1 Fe at 2.30 Å, 3 Rh at 2.38 Å
Volume 236.7 Å³ per formula unit, formation energy -746 kJ/mol

---

# Crystal structures (±3 kJ/mol per atom)

### CuFeRh4Se8
Space group F-43m (No. 216), 56 atoms in the conventional cell
Cell: a = 10.292 Å
Fe ×4 at 0.5000 0.0000 0.0000; neighbours 4 Se at 2.41 Å
Cu ×4 at 0.2500 0.2500 0.2500; neighbours 4 Se at 2.42 Å
Rh ×16 at 0.6237 0.8763 0.6237; neighbours 6 Se at 2.45–2.49 Å
Se ×16 at 0.3860 0.1140 0.3860; neighbours 1 Cu at 2.42 Å, 3 Rh at 2.45 Å
Se ×16 at 0.3649 0.1351 0.8649; neighbours 1 Fe at 2.41 Å, 3 Rh at 2.49 Å
Volume 272.5 Å³ per formula unit, formation energy -626 kJ/mol

### CuFe2S3
Space group P3m1 (No. 156), 6 atoms in the conventional cell
Cell: a = 3.757 Å, c = 9.102 Å
Fe ×1 at 0.3333 0.6667 0.2384; neighbours 4 S at 2.21–2.33 Å
Fe ×1 at 0.0000 0.0000 0.5870; neighbours 4 S at 2.30–2.32 Å
Cu ×1 at 0.6667 0.3333 0.9271; neighbours 4 S at 2.26–2.34 Å
S ×1 at 0.3333 0.6667 0.9958; neighbours 1 Fe at 2.21 Å, 3 Cu at 2.26 Å
S ×1 at 0.0000 0.0000 0.3318; neighbours 4 Fe at 2.32 Å
S ×1 at 0.6667 0.3333 0.6699; neighbours 3 Fe at 2.30 Å, 1 Cu at 2.34 Å
Volume 111.3 Å³ per formula unit, formation energy -248 kJ/mol
*/

Request.
Count the lines further up that hold "Volume"?

Reply.
6